Material.
=====
Computed positions (Å), displacements from the relaxed shape (Å), forces (eV/Å, ±0.009) and work on the way back, half of force times distance (eV), distorted molecules. Atoms in the order of the SMILES, hydrogens last

C#CC[C@H]1N[C@H]1OC(F)(F)F:

17
positions, displacements, forces, work
C -0.950 -1.720 3.375 -0.014 0.019 0.048 0.710 2.884 -3.277 0.056
C -0.755 -0.824 2.484 -0.049 0.056 -0.029 -1.247 -5.883 5.947 0.220
C -0.438 0.194 1.572 -0.042 0.053 0.056 1.220 -2.319 -2.918 0.169
C 0.690 -0.367 0.599 0.005 -0.039 0.025 -3.687 2.058 -2.894 0.086
N 0.271 -1.148 -0.669 0.046 -0.036 -0.084 -1.875 3.311 2.472 0.207
C 0.825 0.173 -0.821 0.036 -0.026 -0.030 0.638 -0.623 0.815 -0.007
O -0.086 1.240 -1.199 0.040 0.035 -0.043 0.582 -1.567 3.268 0.086
C -0.279 1.407 -2.430 0.000 0.032 0.052 0.488 0.185 -5.494 0.140
F -1.176 2.432 -2.604 0.010 0.119 0.067 1.100 -2.196 -0.139 0.130
F 0.881 1.764 -3.138 0.020 -0.004 -0.069 -1.276 0.126 1.043 0.049
F -0.597 0.206 -3.150 0.072 -0.062 -0.043 -0.507 2.469 1.577 0.129
H -1.121 -2.572 4.059 0.031 -0.078 0.018 0.171 1.210 -0.900 0.053
H -1.323 0.401 1.042 -0.036 0.018 0.102 -0.900 0.656 -1.030 0.030
H -0.112 1.014 2.089 -0.043 -0.039 0.073 1.006 2.305 0.974 0.031
H 1.545 -0.584 1.104 -0.069 0.039 0.059 2.380 -0.956 1.006 0.071
H 0.854 -1.898 -0.813 -0.025 -0.059 0.035 1.852 -1.729 -0.816 -0.014
H 1.807 0.297 -1.308 0.054 -0.012 -0.042 -0.656 0.068 0.365 0.026

Sum of the work: 1.461 eV. Energy above the relaxed shape: 1.518 eV

CC/C=C/C=C\C=C\OC(F)(F)F:

24
positions, displacements, forces, work
C -3.245 2.635 -2.002 0.000 0.000 0.000 -0.031 -0.009 -0.049 0.000
C -3.175 1.520 -0.961 0.000 0.000 0.000 -0.088 0.131 0.022 0.000
C -2.029 1.705 -0.020 0.000 0.000 0.000 1.047 -1.810 -0.428 0.000
C -1.015 0.769 0.084 -0.001 -0.073 -0.047 -0.525 5.860 3.414 0.294
C 0.084 1.071 1.050 0.000 0.000 0.000 -0.466 -0.974 -0.950 0.000
C 1.136 0.251 1.256 0.000 0.000 0.000 0.068 0.138 0.138 0.000
C 1.362 -1.015 0.594 0.000 0.000 0.000 0.022 -0.030 -0.008 0.000
C 2.437 -1.758 0.859 0.000 0.000 0.000 0.013 -0.010 0.014 0.000
O 2.611 -2.965 0.199 0.000 0.000 0.000 0.002 -0.006 -0.004 0.000
C 3.725 -3.649 0.519 0.000 0.000 0.000 -0.015 0.033 -0.018 0.000
F 4.835 -2.956 0.255 0.000 0.000 0.000 -0.008 -0.021 0.001 0.000
F 3.739 -4.759 -0.189 0.000 0.000 0.000 0.008 0.009 0.004 0.000
F 3.768 -3.966 1.814 0.000 0.000 0.000 0.005 -0.008 0.012 0.000
H -4.112 2.512 -2.651 0.000 0.000 0.000 0.022 0.010 0.013 0.000
H -2.350 2.638 -2.624 0.000 0.000 0.000 -0.001 0.000 0.006 0.000
H -3.320 3.610 -1.522 0.000 0.000 0.000 -0.009 0.001 0.004 0.000
H -3.087 0.550 -1.454 0.000 0.000 0.000 -0.009 0.008 -0.003 0.000
H -4.108 1.506 -0.393 0.000 0.000 0.000 -0.033 -0.002 -0.011 0.000
H -2.025 2.620 0.568 0.000 0.000 0.000 0.201 -0.173 0.023 0.000
H -1.017 -0.068 -0.457 0.000 0.000 0.000 -0.031 -3.113 -2.030 0.000
H 0.042 1.992 1.619 0.000 0.000 0.000 -0.191 -0.020 -0.151 0.000
H 1.884 0.555 1.979 0.000 0.000 0.000 0.030 -0.014 0.009 0.000
H 0.655 -1.383 -0.137 0.000 0.000 0.000 0.006 -0.001 0.002 0.000
H 3.207 -1.490 1.568 0.000 0.000 0.000 -0.014 0.003 -0.011 0.000

Sum of the work: 0.294 eV. Energy above the relaxed shape: 0.281 eV
=====

Request.
Copy the lines above from the one with "-3.150 0.072" on.

Reply.
F -0.597 0.206 -3.150 0.072 -0.062 -0.043 -0.507 2.469 1.577 0.129
H -1.121 -2.572 4.059 0.031 -0.078 0.018 0.171 1.210 -0.900 0.053
H -1.323 0.401 1.042 -0.036 0.018 0.102 -0.900 0.656 -1.030 0.030
H -0.112 1.014 2.089 -0.043 -0.039 0.073 1.006 2.305 0.974 0.031
H 1.545 -0.584 1.104 -0.069 0.039 0.059 2.380 -0.956 1.006 0.071
H 0.854 -1.898 -0.813 -0.025 -0.059 0.035 1.852 -1.729 -0.816 -0.014
H 1.807 0.297 -1.308 0.054 -0.012 -0.042 -0.656 0.068 0.365 0.026

Sum of the work: 1.461 eV. Energy above the relaxed shape: 1.518 eV

CC/C=C/C=C\C=C\OC(F)(F)F:

24
positions, displacements, forces, work
C -3.245 2.635 -2.002 0.000 0.000 0.000 -0.031 -0.009 -0.049 0.000
C -3.175 1.520 -0.961 0.000 0.000 0.000 -0.088 0.131 0.022 0.000
C -2.029 1.705 -0.020 0.000 0.000 0.000 1.047 -1.810 -0.428 0.000
C -1.015 0.769 0.084 -0.001 -0.073 -0.047 -0.525 5.860 3.414 0.294
C 0.084 1.071 1.050 0.000 0.000 0.000 -0.466 -0.974 -0.950 0.000
C 1.136 0.251 1.256 0.000 0.000 0.000 0.068 0.138 0.138 0.000
C 1.362 -1.015 0.594 0.000 0.000 0.000 0.022 -0.030 -0.008 0.000
C 2.437 -1.758 0.859 0.000 0.000 0.000 0.013 -0.010 0.014 0.000
O 2.611 -2.965 0.199 0.000 0.000 0.000 0.002 -0.006 -0.004 0.000
C 3.725 -3.649 0.519 0.000 0.000 0.000 -0.015 0.033 -0.018 0.000
F 4.835 -2.956 0.255 0.000 0.000 0.000 -0.008 -0.021 0.001 0.000
F 3.739 -4.759 -0.189 0.000 0.000 0.000 0.008 0.009 0.004 0.000
F 3.768 -3.966 1.814 0.000 0.000 0.000 0.005 -0.008 0.012 0.000
H -4.112 2.512 -2.651 0.000 0.000 0.000 0.022 0.010 0.013 0.000
H -2.350 2.638 -2.624 0.000 0.000 0.000 -0.001 0.000 0.006 0.000
H -3.320 3.610 -1.522 0.000 0.000 0.000 -0.009 0.001 0.004 0.000
H -3.087 0.550 -1.454 0.000 0.000 0.000 -0.009 0.008 -0.003 0.000
H -4.108 1.506 -0.393 0.000 0.000 0.000 -0.033 -0.002 -0.011 0.000
H -2.025 2.620 0.568 0.000 0.000 0.000 0.201 -0.173 0.023 0.000
H -1.017 -0.068 -0.457 0.000 0.000 0.000 -0.031 -3.113 -2.030 0.000
H 0.042 1.992 1.619 0.000 0.000 0.000 -0.191 -0.020 -0.151 0.000
H 1.884 0.555 1.979 0.000 0.000 0.000 0.030 -0.014 0.009 0.000
H 0.655 -1.383 -0.137 0.000 0.000 0.000 0.006 -0.001 0.002 0.000
H 3.207 -1.490 1.568 0.000 0.000 0.000 -0.014 0.003 -0.011 0.000

Sum of the work: 0.294 eV. Energy above the relaxed shape: 0.281 eV

Announcements for the Week of November 17
Today: Sunday, November 17
10am Worship with the Sacrament and Sunday School
Monday, November 18
8:00am-5:00pm Pastor’s Office Hours
7:30pm AA/Al-Anon at Dickson
Tuesday, November 19
8:00am-5:00pm Pastor’s Office Hours
7:00pm GriefShare
Wednesday, November 20
8:00am-5:00pm Pastor’s Office Hours
4:15pm Confirmation
7:30pm Midweek Bible Study
Thursday, November 21
8:00am-5:00pm Pastor’s Office Hours
10:00am Midweek Bible Study
1:00pm GriefShare
Sunday, November 24
10:00am Worship and Sunday School
3:00pm Tree Lighting at KKLC
Looking Ahead
November 29: Junior Youth
December 1: Christmas Pageant Practice after Worship
December 1: Benevolent Auction
December 8: Sunday School Christmas Pageant
December 10: GriefShare Surviving the Holidays Seminar
Annual Tree Lighting
Come on out to the church on Sunday, November 24, from 3:00-5:00pm. There will be hot chocolate, cookies, a craft station for kids, advent packages for families and caroling around the fire. We will light up the large spruce tree when it gets dark! Please invite your friends and join us!
Cookies for the Tree Lighting
We are looking for donations of cookies for the Christmas Tree Lighting. If you’re able to bring some cookies, please sign up on the sheet posted on the bulletin board. Thank you!
Young Adults Retreat
Hastings Lake Bible Camp is hosting a Young Adults Retreat the weekend of November 29-December 1 for young adults ages 18-35ish. The cost for the retreat is $50+GST. Participants will be helping with the Hastings Lights fundraiser in the evenings, which helps offset the cost of the retreat. Registration is due by Wednesday, November 20. You can register on the website at Talk to Samantha for more information.
Annual Benevolent Auction
Sunday, December 1, after worship.
GriefShare: Surviving the Holidays
A one-day holiday seminar to give you encouragement, support, and valuable tools to navigate the challenges of the season. Tuesday, December 10, 7:00-9:00pm at King of Kings. Talk to Linda Herron.
Ladies Christmas Centerpiece Crafting
Ladies, you’re invited to join Theresa from The Flower Boutique in Innisfail, here at the church, for a Christmas Centerpiece Crafting event on Saturday, December 14. We’ll start with a meal together at 12pm, with crafting following at 1pm. The cost for the event is $85+GST. If you’re interested please let Samantha or Deb know by November 24.
Apple Pies for Nicaragua
We sold 128 pies and raised $2391 for the 2025 Nicaragua Mission Project! On behalf of Team Zion thank you for your generous support!